Søk: 'Computer Programming: An Introduction for the Scientifically Inclined'
Computer Programming: An Introduction for the Scientifically Inclined
ISBN 9789081278812 , 2008 , Sander Stoks
Python Programming: An Introduction to Computer Science
ISBN 9781590282410 , 2010 , John Zelle
Python Programming: An Introduction to Computer Science
ISBN 9781887902991 , 2004 , John M. Zelle
Java: An Introduction to Computer Science and Programming
ISBN 9780131217270 , 2003 , Walter J. Savitch, Robert C. Fay, Savitch
The Object Concept: An Introduction to Computer Programming Using C++
ISBN 9780534204969 , 1995 , Rick Decker, Stuart Hirshfield
Practical Programming: An Introduction to Computer Science Using Python 3
ISBN 9781937785451 , 2013 , Paul Gries, Jason Montojo
An Introduction to Parallel Programming
ISBN 9780123742605 , 2011 , Peter Pacheco
Altruistically Inclined?
ISBN 9780472112241 , 2002
Computer Programming in Fortran 77: With an Introduction to FORTRAN 90
ISBN 9788120311725 , 2004 , V. Rajaraman, V. Rajaram
Computer Forensics and Cyber Crime: An Introduction
ISBN 9780132677714 , 2013 , Marjie T. Britz
Computer Organisation and Architecture: An Introduction
ISBN 9781403901644 , 2003 , Antony Carter, Robert Hind, B.S. Chalk
Computer Organisation and Architecture: An Introduction
ISBN 9780333645512 , 1996 , B. S. Chalk
Java: An Introduction to Problem Solving & Programming
ISBN 9780132162708 , 2011 , Walter J. Savitch, Kenrick Mock
Mathematics for 3D Game Programming and Computer Graphics
ISBN 9781584500377
The Art of Computer Programming: Fundamental algorithms
ISBN 9780321751041 , 2011
Introduction to Programming in Python: An Interdisciplinary Approach
ISBN 9780134076430 , 2015
Introduction to A. P. L. and Computer Programming
ISBN 9780471352013 , 1977
An Introduction to Network Programming with Java
ISBN 9781846283802 , 2006 , Jan Graba
An Introduction to the Pl/Cv2 Programming Logic
ISBN 9783540114925 , 1982 , Robert L. Constable, S. D. Johnson,m.fl.
Computer Graphics: Programming in OpenGL for Uisual Communication
ISBN 9780131452541 , 2007 , Jennifer Fulton, Aaron Weiss, Steve Cunningham
Bioethics: an introduction for the biosciences
ISBN 9780199214303 , 2008
Java: an introduction to problem solving & programming
ISBN 9780131492028 , 2004 , Walter J. Savitch
An Introduction to Computer Science Using Java
ISBN 9780071122320 , 2002 , Samuel N. Kamin, Dennis Mickunas
Computer Science: An Overview
ISBN 9780273751397 , 2011 , J. Glenn Brookshear, Soumen Mukherjee,m.fl.
Mathematics for 3d Game Programming and Computer Graphics
ISBN 9781584502777 , 2003
You can do it!: a beginner's introduction to computer programming
ISBN 9780470863985 , 2004 , Francis Glassborow
A Natural Introduction to Computer Programming With Java: Version 5.0
ISBN 9781412081528 , 2006 , Kari Laitinen
Computer Concepts and C Programming
ISBN 9788170081135 , 2005 , J.B. Dixit
An Introduction to Linear Programming and Game Theory
ISBN 9780470232866 , 2008 , Gerard E. Keough, Paul R. Thie
A Cup of Java: An Introduction to Programming
ISBN 9780757574412 , 2010 , J. Denbigh Starkey

== Request ==
Write out the line further on that has "4-fluorophenyl,CC(=O)CC(=O)CC(O)c1ccc(F)".

== Material ==
/*
**Bond dissociation enthalpy by substituent, computed (gas phase, 298.15 K, ±0.5 kcal/mol)**

substituent,molecule,product,bond dissociation enthalpy (kcal/mol)
H,CN(C)C(C)(N)C#N,CN(C)C(C)([NH])C#N + [H],102.3
methylthio,CSCC(N)(C#N)N(C)C,CSCC([NH])(C#N)N(C)C + [H],102.6
4-(trifluoromethyl)phenyl,CN(C)C(N)(C#N)Cc1ccc(C(F)(F)F)cc1,CN(C)C([NH])(C#N)Cc1ccc(C(F)(F)F)cc1 + [H],102.7
isopropenyl,C=C(C)CC(N)(C#N)N(C)C,C=C(C)CC([NH])(C#N)N(C)C + [H],102.7
amino,CN(C)C(N)(C#N)CN,CN(C)C([NH])(C#N)CN + [H],103.0
acetamido,CC(=O)NCC(N)(C#N)N(C)C,CC(=O)NCC([NH])(C#N)N(C)C + [H],103.7
cyano,CN(C)C(N)(C#N)CC#N,CN(C)C([NH])(C#N)CC#N + [H],105.3

substituent,molecule,product,bond dissociation enthalpy (kcal/mol)
H,CC(=O)CC(=O)CCO,[CH2]C(C)=O + O=[C]CCO,78.3
fluoromethyl,CC(=O)CC(=O)CC(O)CF,[CH2]C(C)=O + O=[C]CC(O)CF,78.4
2-thienyl,CC(=O)CC(=O)CC(O)c1cccs1,[CH2]C(C)=O + O=[C]CC(O)c1cccs1,78.7
4-fluorophenyl,CC(=O)CC(=O)CC(O)c1ccc(F)cc1,[CH2]C(C)=O + O=[C]CC(O)c1ccc(F)cc1,78.8
phenyl,CC(=O)CC(=O)CC(O)c1ccccc1,[CH2]C(C)=O + O=[C]CC(O)c1ccccc1,79.3
trifluoromethyl,CC(=O)CC(=O)CC(O)C(F)(F)F,[CH2]C(C)=O + O=[C]CC(O)C(F)(F)F,79.6
*/

== Reply ==
4-fluorophenyl,CC(=O)CC(=O)CC(O)c1ccc(F)cc1,[CH2]C(C)=O + O=[C]CC(O)c1ccc(F)cc1,78.8